Given:
+++
Relaxed crystal structures (calculated, ±5 kJ/mol per atom)

### Mg3C
Space group P2_1/m (No. 11), 8 atoms in the conventional cell
Cell: a = 6.024 Å, b = 3.299 Å, c = 6.787 Å, β = 106.80 °
Mg ×2 at 0.4502 0.7500 0.6884; neighbours 2 C at 2.33 Å, 11 Mg at 2.69–3.30 Å
Mg ×2 at 0.8923 0.7500 0.6402; neighbours 2 C at 2.28 Å, 11 Mg at 2.78–3.30 Å
Mg ×2 at 0.8099 0.7500 0.0333; neighbours 3 C at 2.29–2.66 Å, 10 Mg at 2.69–3.30 Å
C ×2 at 0.2663 0.7500 0.2116; neighbours 7 Mg at 2.28–2.66 Å
Volume 64.6 Å³ per formula unit, formation energy 132 kJ/mol

---

### LiCoPO4
Space group Pna2_1 (No. 33), 28 atoms in the conventional cell
Cell: a = 10.991 Å, b = 5.965 Å, c = 4.905 Å
Li ×4 at 0.5670 0.2151 0.4903; neighbours 4 O at 1.93–2.06 Å
Co ×4 at 0.1667 0.0323 0.9911; neighbours 4 O at 1.95–1.99 Å
P ×4 at 0.5879 0.7330 0.4971; neighbours 4 O at 1.53 Å
O ×4 at 0.1606 0.5585 0.4098; neighbours 1 P at 1.54 Å, 1 Co at 1.95 Å, 1 Li at 1.97 Å
O ×4 at 0.3529 0.4838 0.8882; neighbours 1 P at 1.54 Å, 1 Co at 1.98 Å, 1 Li at 2.06 Å
O ×4 at 0.0422 0.2583 0.8853; neighbours 1 P at 1.54 Å, 1 Li at 1.96 Å, 1 Co at 1.99 Å
O ×4 at 0.4149 0.2810 0.3092; neighbours 1 P at 1.53 Å, 1 Li at 1.93 Å, 1 Co at 1.96 Å
Volume 80.4 Å³ per formula unit, formation energy -1530 kJ/mol

* * *

Relaxed crystal structure (calculated, ±1.2 kcal/mol per atom)

Mg2Si3
Space group P1 (No. 1), 20 atoms in the conventional cell
Cell: a = 3.491 Å, b = 6.160 Å, c = 18.304 Å, α = 83.84 °, β = 84.53 °, γ = 73.58 °
Mg ×1 at 0.1806 0.8420 0.7982; neighbours 8 Si at 2.68–3.07 Å, 5 Mg at 3.06–3.49 Å
Mg ×1 at 0.3272 0.0982 0.2485; neighbours 7 Si at 2.72–3.06 Å, 5 Mg at 3.11–3.49 Å
Mg ×1 at 0.9924 0.0748 0.9418; neighbours 6 Si at 2.73–2.92 Å, 5 Mg at 3.06–3.49 Å
Mg ×1 at 0.6030 0.7420 0.0531; neighbours 5 Si at 2.74–2.86 Å, 5 Mg at 3.22–3.49 Å
Mg ×1 at 0.5964 0.5793 0.2295; neighbours 5 Si at 2.75–2.81 Å, 6 Mg at 3.11–3.49 Å
Mg ×1 at 0.8937 0.5045 0.7103; neighbours 8 Si at 2.69–3.04 Å, 5 Mg at 3.06–3.49 Å
Mg ×1 at 0.4477 0.6662 0.4383; neighbours 6 Si at 2.80–3.12 Å, 3 Mg at 3.49–3.52 Å
Mg ×1 at 0.0689 0.2861 0.5642; neighbours 6 Si at 2.66–2.96 Å, 4 Mg at 3.06–3.52 Å
Si ×1 at 0.2236 0.6128 0.9416; neighbours 3 Si at 2.42–2.46 Å, 4 Mg at 2.73–2.84 Å
Si ×1 at 0.3383 0.2921 0.0331; neighbours 3 Si at 2.35–2.42 Å, 2 Mg at 2.80 Å
Si ×1 at 0.8248 0.4933 0.8583; neighbours 4 Si at 2.46–2.55 Å, 4 Mg at 2.69–2.85 Å
Si ×1 at 0.7980 0.2861 0.1197; neighbours 3 Si at 2.35–2.37 Å, 4 Mg at 2.75–3.06 Å
Si ×1 at 0.7324 0.1789 0.3577; neighbours 3 Si at 2.32–2.38 Å, 2 Mg at 2.72 Å
Si ×1 at 0.5905 0.1316 0.6886; neighbours 3 Si at 2.44–2.54 Å, 6 Mg at 2.86–3.07 Å
Si ×1 at 0.7176 0.0665 0.4829; neighbours 2 Si at 2.32–2.37 Å, 4 Mg at 2.69–3.12 Å
Si ×1 at 0.8511 0.7355 0.5655; neighbours 3 Si at 2.37–2.47 Å, 4 Mg at 2.66–2.96 Å
Si ×1 at 0.1017 0.4525 0.3458; neighbours 2 Si at 2.38 Å, 5 Mg at 2.80–2.86 Å
Si ×1 at 0.2499 0.8527 0.6507; neighbours 4 Si at 2.47–2.54 Å, 4 Mg at 2.68–2.89 Å
Si ×1 at 0.4843 0.2147 0.8177; neighbours 3 Si at 2.44–2.55 Å, 6 Mg at 2.85–3.04 Å
Si ×1 at 0.9782 0.8902 0.1546; neighbours 1 Si at 2.37 Å, 6 Mg at 2.74–2.81 Å
Volume 93.6 Å³ per formula unit, formation energy 17 kcal/mol

* * *

Relaxed crystal structures (±0.05 eV per atom)

### Mg2Si
Space group P6_3/mmc (No. 194), 6 atoms in the conventional cell
Cell: a = 4.583 Å, c = 6.119 Å
Mg ×2 at 0.3333 0.6667 0.7500; neighbours 5 Si at 2.65–3.06 Å, 6 Mg at 3.06 Å
+++

Exercise:
Copy the lines before this from the one with "0.4971; neighbours" on.

Solution:
P ×4 at 0.5879 0.7330 0.4971; neighbours 4 O at 1.53 Å
O ×4 at 0.1606 0.5585 0.4098; neighbours 1 P at 1.54 Å, 1 Co at 1.95 Å, 1 Li at 1.97 Å
O ×4 at 0.3529 0.4838 0.8882; neighbours 1 P at 1.54 Å, 1 Co at 1.98 Å, 1 Li at 2.06 Å
O ×4 at 0.0422 0.2583 0.8853; neighbours 1 P at 1.54 Å, 1 Li at 1.96 Å, 1 Co at 1.99 Å
O ×4 at 0.4149 0.2810 0.3092; neighbours 1 P at 1.53 Å, 1 Li at 1.93 Å, 1 Co at 1.96 Å
Volume 80.4 Å³ per formula unit, formation energy -1530 kJ/mol

* * *

Relaxed crystal structure (calculated, ±1.2 kcal/mol per atom)

Mg2Si3
Space group P1 (No. 1), 20 atoms in the conventional cell
Cell: a = 3.491 Å, b = 6.160 Å, c = 18.304 Å, α = 83.84 °, β = 84.53 °, γ = 73.58 °
Mg ×1 at 0.1806 0.8420 0.7982; neighbours 8 Si at 2.68–3.07 Å, 5 Mg at 3.06–3.49 Å
Mg ×1 at 0.3272 0.0982 0.2485; neighbours 7 Si at 2.72–3.06 Å, 5 Mg at 3.11–3.49 Å
Mg ×1 at 0.9924 0.0748 0.9418; neighbours 6 Si at 2.73–2.92 Å, 5 Mg at 3.06–3.49 Å
Mg ×1 at 0.6030 0.7420 0.0531; neighbours 5 Si at 2.74–2.86 Å, 5 Mg at 3.22–3.49 Å
Mg ×1 at 0.5964 0.5793 0.2295; neighbours 5 Si at 2.75–2.81 Å, 6 Mg at 3.11–3.49 Å
Mg ×1 at 0.8937 0.5045 0.7103; neighbours 8 Si at 2.69–3.04 Å, 5 Mg at 3.06–3.49 Å
Mg ×1 at 0.4477 0.6662 0.4383; neighbours 6 Si at 2.80–3.12 Å, 3 Mg at 3.49–3.52 Å
Mg ×1 at 0.0689 0.2861 0.5642; neighbours 6 Si at 2.66–2.96 Å, 4 Mg at 3.06–3.52 Å
Si ×1 at 0.2236 0.6128 0.9416; neighbours 3 Si at 2.42–2.46 Å, 4 Mg at 2.73–2.84 Å
Si ×1 at 0.3383 0.2921 0.0331; neighbours 3 Si at 2.35–2.42 Å, 2 Mg at 2.80 Å
Si ×1 at 0.8248 0.4933 0.8583; neighbours 4 Si at 2.46–2.55 Å, 4 Mg at 2.69–2.85 Å
Si ×1 at 0.7980 0.2861 0.1197; neighbours 3 Si at 2.35–2.37 Å, 4 Mg at 2.75–3.06 Å
Si ×1 at 0.7324 0.1789 0.3577; neighbours 3 Si at 2.32–2.38 Å, 2 Mg at 2.72 Å
Si ×1 at 0.5905 0.1316 0.6886; neighbours 3 Si at 2.44–2.54 Å, 6 Mg at 2.86–3.07 Å
Si ×1 at 0.7176 0.0665 0.4829; neighbours 2 Si at 2.32–2.37 Å, 4 Mg at 2.69–3.12 Å
Si ×1 at 0.8511 0.7355 0.5655; neighbours 3 Si at 2.37–2.47 Å, 4 Mg at 2.66–2.96 Å
Si ×1 at 0.1017 0.4525 0.3458; neighbours 2 Si at 2.38 Å, 5 Mg at 2.80–2.86 Å
Si ×1 at 0.2499 0.8527 0.6507; neighbours 4 Si at 2.47–2.54 Å, 4 Mg at 2.68–2.89 Å
Si ×1 at 0.4843 0.2147 0.8177; neighbours 3 Si at 2.44–2.55 Å, 6 Mg at 2.85–3.04 Å
Si ×1 at 0.9782 0.8902 0.1546; neighbours 1 Si at 2.37 Å, 6 Mg at 2.74–2.81 Å
Volume 93.6 Å³ per formula unit, formation energy 17 kcal/mol

* * *

Relaxed crystal structures (±0.05 eV per atom)

### Mg2Si
Space group P6_3/mmc (No. 194), 6 atoms in the conventional cell
Cell: a = 4.583 Å, c = 6.119 Å
Mg ×2 at 0.3333 0.6667 0.7500; neighbours 5 Si at 2.65–3.06 Å, 6 Mg at 3.06 Å